# Input
Crystal structures (calculated, from a machine-learned potential, ±0.03 eV per atom)

Na14In8Si7S5O48
Space group P1 (No. 1), 246 atoms in the conventional cell
Cell: a = 9.039 Å, b = 15.611 Å, c = 22.176 Å, α = 90.35 °, β = 90.03 °, γ = 90.16 °
Na: neighbours 5 to 7 O at 2.21–3.04 Å
In: neighbours 6 O at 1.98–2.68 Å
Si: neighbours 4 O at 1.60–1.67 Å
S: neighbours 4 O at 1.45–1.49 Å
O: neighbours 0 to 1 Si at 1.60–1.67 Å, 1 In at 1.98–2.68 Å, 0 to 4 Na at 2.21–3.04 Å, 0 to 1 S at 1.45–1.49 Å
Volume 1043.1 Å³ per formula unit, formation energy -184.38 eV per formula unit

---

Na3InSn3Si3S3O24
Space group P1 (No. 1), 111 atoms in the conventional cell
Cell: a = 8.643 Å, b = 8.742 Å, c = 22.404 Å, α = 89.06 °, β = 89.50 °, γ = 60.39 °
Na: neighbours 5 to 7 O at 2.22–3.00 Å
In: neighbours 5 to 6 O at 2.00–2.24 Å
Si: neighbours 4 O at 1.59–1.65 Å
Sn: neighbours 6 O at 1.91–2.25 Å
S: neighbours 4 O at 1.44–1.50 Å
O: neighbours 0 to 1 S at 1.44–1.50 Å, 0 to 1 In at 2.00–2.24 Å, 0 to 1 Si at 1.59–1.65 Å, 0 to 3 Na at 2.22–3.00 Å, 0 to 1 Sn at 1.91–2.25 Å
Volume 490.5 Å³ per formula unit, formation energy -78.50 eV per formula unit

---

NaInSnSiS2O12
Space group Cc (No. 9), 216 atoms in the conventional cell
Cell: a = 14.794 Å, b = 8.465 Å, c = 23.304 Å, β = 90.53 °
Na ×4 at 0.0538 0.9280 0.5040; neighbours 6 O at 2.33–2.96 Å
Na ×4 at 0.1696 0.3701 0.8282; neighbours 5 O at 2.23–2.61 Å
Na ×4 at 0.4048 0.0789 0.1576; neighbours 6 O at 2.28–2.69 Å
In ×4 at 0.4992 0.5147 0.6444; neighbours 6 O at 1.98–2.22 Å
In ×4 at 0.1568 0.4703 0.9808; neighbours 6 O at 2.00–2.19 Å
In ×4 at 0.3370 0.0101 0.3157; neighbours 6 O at 1.99–2.24 Å
Si ×4 at 0.0032 0.7069 0.2515; neighbours 4 O at 1.60–1.64 Å
Si ×4 at 0.0120 0.6590 0.5831; neighbours 4 O at 1.59–1.64 Å
Si ×4 at 0.1879 0.1227 0.9138; neighbours 4 O at 1.59–1.64 Å
Sn ×4 at 0.0034 0.0073 0.3471; neighbours 6 O at 1.94–2.11 Å
Sn ×4 at 0.1543 0.5047 0.6876; neighbours 6 O at 1.94–2.16 Å
Sn ×4 at 0.3289 0.9917 0.0174; neighbours 6 O at 1.91–2.17 Å
S ×4 at 0.3529 0.6326 0.2499; neighbours 4 O at 1.44–1.49 Å
S ×4 at 0.1415 0.1476 0.2468; neighbours 4 O at 1.45–1.49 Å
S ×4 at 0.1700 0.2285 0.5844; neighbours 4 O at 1.45–1.49 Å
S ×4 at 0.3021 0.6679 0.5857; neighbours 4 O at 1.45–1.49 Å
S ×4 at 0.3375 0.6935 0.9184; neighbours 4 O at 1.45–1.48 Å
S ×4 at 0.4733 0.1399 0.9159; neighbours 4 O at 1.46–1.48 Å
O ×4 at 0.0334 0.8167 0.3053; neighbours 1 Si at 1.62 Å, 1 Sn at 1.94 Å, 1 Na at 2.61 Å
O ×4 at 0.3843 0.5346 0.2995; neighbours 1 S at 1.49 Å, 1 Sn at 2.09 Å
O ×4 at 0.0664 0.1609 0.2889; neighbours 1 S at 1.49 Å, 1 Sn at 2.10 Å
O ×4 at 0.0056 0.2134 0.6894; neighbours 1 Si at 1.60 Å, 1 In at 1.98 Å, 1 Na at 2.42 Å
O ×4 at 0.1066 0.8963 0.6906; neighbours 1 S at 1.45 Å, 1 In at 2.16 Å
O ×4 at 0.3969 0.4125 0.6975; neighbours 1 S at 1.44 Å, 1 In at 2.14 Å
O ×4 at 0.1808 0.2974 0.6427; neighbours 1 S at 1.49 Å, 1 Sn at 2.08 Å
O ×4 at 0.0532 0.5817 0.6422; neighbours 1 Si at 1.64 Å, 1 Sn at 1.94 Å, 1 Na at 2.61 Å
O ×4 at 0.2545 0.6109 0.6373; neighbours 1 S at 1.48 Å, 1 Sn at 2.10 Å
O ×4 at 0.1356 0.6550 0.0443; neighbours 1 S at 1.45 Å, 1 In at 2.18 Å
O ×4 at 0.2757 0.4179 0.0344; neighbours 1 S at 1.45 Å, 1 In at 2.19 Å
O ×4 at 0.0795 0.3342 0.0304; neighbours 1 Si at 1.59 Å, 1 In at 2.00 Å, 1 Na at 2.33 Å
O ×4 at 0.3638 0.8028 0.9655; neighbours 1 S at 1.48 Å, 1 Sn at 2.07 Å
O ×4 at 0.2224 0.0514 0.9755; neighbours 1 Si at 1.64 Å, 1 Sn at 1.91 Å, 1 Na at 2.59 Å

# To do
Starting at the line with "2.23–2.61", write out the rest of the lines before this.

# Result
Na ×4 at 0.1696 0.3701 0.8282; neighbours 5 O at 2.23–2.61 Å
Na ×4 at 0.4048 0.0789 0.1576; neighbours 6 O at 2.28–2.69 Å
In ×4 at 0.4992 0.5147 0.6444; neighbours 6 O at 1.98–2.22 Å
In ×4 at 0.1568 0.4703 0.9808; neighbours 6 O at 2.00–2.19 Å
In ×4 at 0.3370 0.0101 0.3157; neighbours 6 O at 1.99–2.24 Å
Si ×4 at 0.0032 0.7069 0.2515; neighbours 4 O at 1.60–1.64 Å
Si ×4 at 0.0120 0.6590 0.5831; neighbours 4 O at 1.59–1.64 Å
Si ×4 at 0.1879 0.1227 0.9138; neighbours 4 O at 1.59–1.64 Å
Sn ×4 at 0.0034 0.0073 0.3471; neighbours 6 O at 1.94–2.11 Å
Sn ×4 at 0.1543 0.5047 0.6876; neighbours 6 O at 1.94–2.16 Å
Sn ×4 at 0.3289 0.9917 0.0174; neighbours 6 O at 1.91–2.17 Å
S ×4 at 0.3529 0.6326 0.2499; neighbours 4 O at 1.44–1.49 Å
S ×4 at 0.1415 0.1476 0.2468; neighbours 4 O at 1.45–1.49 Å
S ×4 at 0.1700 0.2285 0.5844; neighbours 4 O at 1.45–1.49 Å
S ×4 at 0.3021 0.6679 0.5857; neighbours 4 O at 1.45–1.49 Å
S ×4 at 0.3375 0.6935 0.9184; neighbours 4 O at 1.45–1.48 Å
S ×4 at 0.4733 0.1399 0.9159; neighbours 4 O at 1.46–1.48 Å
O ×4 at 0.0334 0.8167 0.3053; neighbours 1 Si at 1.62 Å, 1 Sn at 1.94 Å, 1 Na at 2.61 Å
O ×4 at 0.3843 0.5346 0.2995; neighbours 1 S at 1.49 Å, 1 Sn at 2.09 Å
O ×4 at 0.0664 0.1609 0.2889; neighbours 1 S at 1.49 Å, 1 Sn at 2.10 Å
O ×4 at 0.0056 0.2134 0.6894; neighbours 1 Si at 1.60 Å, 1 In at 1.98 Å, 1 Na at 2.42 Å
O ×4 at 0.1066 0.8963 0.6906; neighbours 1 S at 1.45 Å, 1 In at 2.16 Å
O ×4 at 0.3969 0.4125 0.6975; neighbours 1 S at 1.44 Å, 1 In at 2.14 Å
O ×4 at 0.1808 0.2974 0.6427; neighbours 1 S at 1.49 Å, 1 Sn at 2.08 Å
O ×4 at 0.0532 0.5817 0.6422; neighbours 1 Si at 1.64 Å, 1 Sn at 1.94 Å, 1 Na at 2.61 Å
O ×4 at 0.2545 0.6109 0.6373; neighbours 1 S at 1.48 Å, 1 Sn at 2.10 Å
O ×4 at 0.1356 0.6550 0.0443; neighbours 1 S at 1.45 Å, 1 In at 2.18 Å
O ×4 at 0.2757 0.4179 0.0344; neighbours 1 S at 1.45 Å, 1 In at 2.19 Å
O ×4 at 0.0795 0.3342 0.0304; neighbours 1 Si at 1.59 Å, 1 In at 2.00 Å, 1 Na at 2.33 Å
O ×4 at 0.3638 0.8028 0.9655; neighbours 1 S at 1.48 Å, 1 Sn at 2.07 Å
O ×4 at 0.2224 0.0514 0.9755; neighbours 1 Si at 1.64 Å, 1 Sn at 1.91 Å, 1 Na at 2.59 Å